[Request]
Write out the line further down that has "0.6020; neighbours".

[Material]
~~~
## Relaxed crystal structures (calculated, machine-learned potential, ±1.2 kcal/mol per atom)

### Nb16N9
Space group Immm (No. 71), 50 atoms in the conventional cell
Cell: a = 6.082 Å, b = 8.767 Å, c = 12.146 Å
Nb ×8 at 0.2538 0.5000 0.3775; neighbours 2 N at 2.19 Å
Nb ×4 at 0.5000 0.7535 0.5000; neighbours 5 N at 2.15 Å
Nb ×8 at 0.0000 0.7487 0.7486; neighbours 4 N at 2.14–2.15 Å
Nb ×8 at 0.2532 0.5000 0.8729; neighbours 3 N at 2.18 Å
Nb ×4 at 0.0000 0.2471 0.5000; neighbours 4 N at 2.16 Å
N ×16 at 0.7494 0.7498 0.6254; neighbours 6 Nb at 2.14–2.19 Å
N ×2 at 0.0000 0.5000 0.0000; neighbours 6 Nb at 2.16–2.18 Å
Volume 323.8 Å³ per formula unit, formation energy -529 kcal/mol

---

### K10Zn4Sn4S17
Space group R3m (No. 160), 105 atoms in the conventional cell
Cell: a = 14.100 Å, c = 16.911 Å
K ×9 at 0.6679 0.8339 0.8334; neighbours 8 S at 3.49–3.56 Å
K ×9 at 0.1522 0.3045 0.3503; neighbours 6 S at 3.14–3.73 Å
K ×9 at 0.2348 0.1174 0.4493; neighbours 6 S at 3.05–3.30 Å
K ×3 at 0.0000 0.0000 0.6615; neighbours 6 S at 3.13–3.35 Å
Zn ×3 at 0.0000 0.0000 0.8641; neighbours 4 S at 2.31–2.33 Å
Zn ×9 at 0.4886 0.2443 0.3785; neighbours 4 S at 2.30–2.34 Å
Sn ×9 at 0.1843 0.3686 0.5908; neighbours 4 S at 2.33–2.40 Å
Sn ×3 at 0.0000 0.0000 0.2281; neighbours 4 S at 2.33–2.39 Å
S ×3 at 0.0000 0.0000 0.0004; neighbours 4 Zn at 2.30 Å
S ×9 at 0.0961 0.1922 0.5391; neighbours 1 Sn at 2.33 Å, 4 K at 3.05–3.47 Å
S ×3 at 0.0000 0.0000 0.3659; neighbours 1 Sn at 2.33 Å, 6 K at 3.19–3.73 Å
S ×9 at 0.9115 0.8230 0.8126; neighbours 1 Zn at 2.33 Å, 1 Sn at 2.40 Å, 4 K at 3.14–3.53 Å
S ×18 at 0.3910 0.3293 0.3360; neighbours 1 Zn at 2.34 Å, 1 Sn at 2.40 Å, 4 K at 3.22–3.50 Å
S ×9 at 0.4805 0.2402 0.5170; neighbours 1 Zn at 2.34 Å, 1 Sn at 2.39 Å, 4 K at 3.17–3.56 Å
Volume 970.5 Å³ per formula unit, formation energy -921 kcal/mol

---

### NaPrSi6O14
Space group Ibam (No. 72), 176 atoms in the conventional cell
Cell: a = 7.648 Å, b = 15.383 Å, c = 19.628 Å
Na ×4 at 0.5000 0.0000 0.7500; neighbours 8 O at 2.35–2.74 Å
Na ×4 at 0.0000 0.0000 0.5000; neighbours 8 O at 2.55–2.63 Å
Pr ×8 at 0.5000 0.7712 0.2500; neighbours 8 O at 2.31–2.76 Å
Si ×16 at 0.1502 0.1197 0.3525; neighbours 4 O at 1.58–1.65 Å
Si ×8 at 0.7322 0.8342 0.5000; neighbours 4 O at 1.60 Å
Si ×8 at 0.6789 0.1331 0.5000; neighbours 4 O at 1.60 Å
Si ×16 at 0.2388 0.9222 0.3531; neighbours 4 O at 1.56–1.64 Å
O ×16 at 0.2384 0.1969 0.6879; neighbours 1 Si at 1.58 Å, 2 Pr at 2.39–2.47 Å
O ×16 at 0.7443 0.5785 0.5634; neighbours 2 Si at 1.61–1.64 Å, 1 Na at 2.55 Å
O ×16 at 0.5940 0.8841 0.8185; neighbours 1 Si at 1.56 Å, 1 Pr at 2.31 Å, 1 Na at 2.35 Å
O ×16 at 0.7877 0.0233 0.8313; neighbours 2 Si at 1.61–1.63 Å, 1 Na at 2.74 Å
O ×16 at 0.6662 0.3752 0.4356; neighbours 2 Si at 1.61–1.64 Å, 1 Na at 2.63 Å
O ×8 at 0.2581 0.2700 0.5000; neighbours 2 Si at 1.60 Å
O ×8 at 0.0306 0.6364 0.5000; neighbours 2 Si at 1.60 Å
O ×16 at 0.0583 0.8703 0.3333; neighbours 2 Si at 1.64 Å, 1 Pr at 2.76 Å
Volume 288.7 Å³ per formula unit, formation energy -1634 kcal/mol

---

### MoWTe3Se
Space group P3m1 (No. 156), 12 atoms in the conventional cell
Cell: a = 3.451 Å, c = 36.526 Å
Te ×1 at 0.6667 0.3333 0.3372; neighbours 3 W at 2.71 Å
Te ×1 at 0.6667 0.3333 0.7023; neighbours 3 W at 2.70 Å
Te ×1 at 0.0000 0.0000 0.0440; neighbours 3 Mo at 2.70 Å
Te ×1 at 0.0000 0.0000 0.1440; neighbours 3 Mo at 2.70 Å
Te ×1 at 0.6667 0.3333 0.2369; neighbours 3 W at 2.71 Å
Te ×1 at 0.6667 0.3333 0.6020; neighbours 3 W at 2.71 Å
~~~

[Reply]
Te ×1 at 0.6667 0.3333 0.6020; neighbours 3 W at 2.71 Å